[Input]
/*
**Calculated isomers (isolated molecules, 298.15 K)**

**C13H18 (±2 kJ/mol)**

isomer	enthalpy above the lowest of these (kJ/mol)
C=C(C)CCCCc1ccccc1	55
CC(C)(Cc1ccccc1)C1CC1	84
C[C@H]1CC[C@@H](Cc2ccccc2)C1	0
C=CC(C)(C)CCc1ccccc1	58
C=CC/C=C/C=C/C=C/C1CCC1	286

**C12H12ClNO3 (±1.1 kJ/mol)**

isomer	enthalpy above the lowest of these (kJ/mol)
CC(=O)N[C@H]1C(=O)OC[C@@H]1c1ccc(Cl)cc1	9
CC(=O)N[C@H]1C(=O)OC[C@H]1c1ccc(Cl)cc1	0

**C8H13ClO2 (±0.9 kJ/mol)**

isomer	enthalpy above the lowest of these (kJ/mol)
C=C(CCl)CO/C=C/COC	0
C=C(CCl)CO/C=C\COC	2

**C11H14N6OS (±1.2 kJ/mol)**

isomer	enthalpy above the lowest of these (kJ/mol)
C(=N/OC[C@H]1CCCCc2nn[nH]c21)/c1nncs1	0
C(=N\OC[C@H]1CCCCc2nn[nH]c21)/c1nncs1	4

**C8H13NO3 (±0.9 kJ/mol)**

isomer	enthalpy above the lowest of these (kJ/mol)
CC(=O)COC(=O)/C=C\N(C)C	24
CC(=O)COC(=O)/C=C/N(C)C	0

**C11H11NO4S (±1.1 kJ/mol)**

isomer	enthalpy above the lowest of these (kJ/mol)
C=C(/C=C/S(C)(=O)=O)c1ccc([N+](=O)[O-])cc1	0
C=C(/C=C\S(C)(=O)=O)c1ccc([N+](=O)[O-])cc1	22

**C9H12O2 (±0.9 kJ/mol)**

isomer	enthalpy above the lowest of these (kJ/mol)
CO/C=C/C=C\C=C\[C@H]1CO1	0
CO\C=C/C=C/C=C\[C@H]1CO1	7
CO/C=C/C=C/C=C\[C@H]1CO1	1
CO/C=C/C=C\C=C/[C@H]1CO1	8

**C16H18O2 (±3 kJ/mol)**

isomer	enthalpy above the lowest of these (kJ/mol)
Oc1cocc1CCC[C@H]1CCc2ccccc21	139
CC(=O)Oc1cccc2ccc(C(C)(C)C)cc12	0
c1ccc2cc(OCC[C@H]3CCOC3)ccc2c1	125
*/

[To do]
Which lines above have "Calculated" in them? List them unchanged.

[Result]
**Calculated isomers (isolated molecules, 298.15 K)**

What the heck am I eating anyway?

Thursday, February 28, 2008

I am royally sucking it up in the diet department, people. I've been taking notes for the past couple days in a big executive type meeting. When you are an executive type, they tend to feed you all manner of delicious treats as an incentive for sitting through long-ish meetings. It just so happens that there is a corresponding opportunity for me to snitch some of the sumptuous treats. Like a cookie. Or two. And maybe some chocolate covered almonds. Perhaps a soda, or three. There might have been a bag of chips in there somewhere. I wasn't fully conscious after the two cookies, chocolate almonds, and sodas. Did I mention the cookies were that big soft delicious kind with hunks of chocolate that melt in your mouth? Well I'm mentioning it.

In other eating news, I was chowing on a bit of lunch meat out of the bag last night (sometimes I just can't be bothered by bread) when the description on the front on of the bag caught my eye. Given, this was not the kind of lunch meat where you can actually tell that it once belonged to an animal. This was more like the uniformly colored perfectly shaped thinly sliced material that may or may not be used to line airplane hangars. The thing that caught my attention was that there were no less than four verbs to describe how this substance had been coerced into posing as lunch meat. Something like "Chopped, Formed, Beaten, Humiliated, Pressed, Taunted, Cooked." I can't remember exactly.

Intrigued by the verbage, I flipped the package over to check out the ingredient list. The first two ingredients were "turkey," and "mechanically separated turkey." Now I ask you, what exactly is mechanically separated turkey? And how different must it be from actual verifiable turkey that they are required to list it as a separate ingredient? What are they separating the turkey from? Dog saliva? Discarded radiator caps? Violent chipmunks? And how exactly would a machine be able to separate turkey?

Can you imagine this? As my feverish little brain reconstructs it there is a vast conveyor belt littered with various turkey parts that the dog food company rejected. Hovering over the belt is a computer sensor with four different settings. The first setting reads "Shrug, Looks like turkey to me." The second reads "Okay, now you're stretching it, is that a toe?" The third reads "Damn, I didn't think that color existed in nature." The fourth reads "Oh Dear Heaven above, NO! For the love of humanity!"

Okay, so machines spout narratives in my head. What of it?

Wanna know the worst part? I kept eating it. I know I ought to be severely bothered, but I'm not really. I guess it's that good German-English ancestry. When you come from people who stuff innards into pies and crunch on gristle like starlight mints, a little verb overwhelmed mechanically separated meatish substance is nothing doin.

Grossed out yet? You're welcome.


Random Happenings

Friday, February 22, 2008

Oy. I suck. I am so not good at this posting thing. I'm just too easily distracted. And lazy. And boring. No matter.

So the score card for this week: Worked out 4 of 4 days. I haven't done so well on the eating, but I've made a point to work out twice as hard the day after I've had a not so healthy din din. I swear I can be perfect all day, but when it comes to dinner, the cravings kick in like mad. I have come to the conclusion that it is just not realistic for me to do the healthy eating organic thing 6 days a week for the rest of my life. I have to be able to work on my favorite foods or I won't stick to it. And if I don't stick to it, then I'll eventually be right back where I was no matter how skinny I get. So eat I shall, and like it I will. So there.

So in other news...
Last Saturday we saw Jake perform in a ballroom dance competition. He did amazingly well and even won a silver ribbon. The boy can even move his hips! This is not an altogether common thing for men. Typically the white man dance involves alot of arm shaking and stepping from side to side. Not Mr. Jake though. He's going to be quite the lady killer, I know it already.

I saw two movies that I absolutely loved and they couldn't be more different. The first: Rocky Balboa. No, I'm not kidding. Okay, you can stop laughing now. Really, knock it off. I myself have been a long time mocker of Sly Stallone. I mean the guy was born in the US and he still seems to have trouble with the English language. Not to mention the lip thing. Anyhoo, despite the fact that the script writer managed to work the words "Hey yo" into the movie about 785 times, I actually found it moving. At one point Rocky gives a soliloquy to his neo-yuppie weenie son. The whole point of his rant is that life is not about how many crippling hits you can doll out, it's about how many crippling hits you can absorb and still keep standing up. It struck a chord. Believe me, no one was more surprised than me. I was expecting ample fodder for a snark-filled blog post. I feel cheated.

The other movie was Moliere. It's a french film (with subtitles) and is all about the French playwright Moliere. It is one of those rare finds that is beautifully filmed, perfectly acted, deliciously hilarious, and achingly tragic. If you haven't seen it, I highly recommend it. From Rocky to Moliere. I am a weirdo, aren't I?

What else is going on? Well Gilbert is still crapping freely upon the floor. The sweaty grunting dudes still fight me for space at the gym. I'm blissfully happy with my man. And that's about all in my boring little life.


Cracks, not just for plumbers anymore!

Tuesday, February 12, 2008

Look at me look at me! Here it is, Tuesday, and I'm posting two days in a row! (--patting herself on the back--Ouch. I need to stretch more. I think I may have pulled something in my excitement.)

So yes I worked out yesterday and yes I stuck to my diet. But Heather is right. Cake is fun. The wagon is not fun. But the wagon happens to be headed to the beach. And the cake happens to be headed to my thighs. I'm thinking I'd much rather spend a vacation camped out on the shore than doing finger bounces off the dibits on my thighs. (Shudders)

Anhyoo, to the topic at hand. I realize I'm being a bit behind the times here, as super-ultra-mega-lowrise pants have been in fashion for some time now, and I think are actually on their way out again. It's not that I have anything against these pants personally. In fact, I was grateful when wastlines dropped below the belly button. This was a definite win for hippy gals like muhself.

But with power comes responsibility, young one. As far as I can see it, with the power to wear lowrise jeans comes the responsibility not to flash your back cleavage to innocent bystanders. But the other day, I was flashed no less than two buttcracks! And not sweaty hairy plumber's cracks. No sir. These were clerical cracks. Cracks bent over doing some filing. Filers wearing super ultra mega lowrise slacks. How did these office cracks happen? The math is pretty simple. Hmm, math. Howsabout a word problem?

If the waistline of your pants rests one tenth of a millimeter above your bum crack, and your pants travel in a southerly direction at a rate of three inches when you squat and bend over, whose hiney will arrive at butt-crack city first?

A. Walt the janitor's
B. Donald the mechanic's
C. Yours

Correct answer? C. Yours.
Explanation: A. is incorrect because Walt is a janitor and therefore would wear a school mandated uniform. Typically school mandated uniforms are enabled with anti-crack-flashing mechanisms. You know, for the kids. B is incorrect because Donald is a mechanic, not a plumber. See how tricky I am?

Perhaps ladies are under the impression that flashing their cracks is somehow more acceptable because they lack hair (well, hopefully.) Perhaps the grunting dudes in the gym would agree, but as a chick, I must quote the great Whitney Houston. Crack is whack.


I knew this would happen

Monday, February 11, 2008

I had such high hopes for this whole blogging thing. In the section of my brain where perfect motivated Cyndi lives, I had grandiose delusions about the whitty topics I would pontificate on daily. Unfortunately perfect motivated Cyndi has to wrangle with working out at lunchtime Cyndi, busy assistant Cyndi, and certainly not least, lazy vegetative Cyndi. As you might imagine, when you have that many people living in your head, it becomes a bit of a challenge to get them all to agree to doing the same thing at the same time.

As a result the daily posting thing has not worked out so well. I realized just this morning that I hadn't posted anything since last Tuesday. That wouldn't be so bad, but I also sucked big time at the diet thingy last week. So no posting, AND bad eating. I'm feeling some major guilt. I'm not really sure why I should feel guilty, but I do. In order to alleviate this guilt, I shall give you a round up of the goings on of last week that you missed. Trust me, it's not all that interesting.

Wednesday: Cyndi has to attend an all-day meeting to take notes and thus is unable to make her way to the gym to see her sweaty grunting dude friends. Tired and lazy after taking notes for 8 solid hours, she skips working out when she gets home. And eats half of a roast chicken and a baguette. Bad Cyndi!

Thursday: Cyndi spends her lunch hour trying to arrange a catered lunch for a work party and misses going to the gym again. After an afternoon reading over catering menus and drooling puddles on her desk, she attends a meeting where there is birthday cake. The fluffy kind that perfumes the air with refined sugar and saturated fat goodness. Driven to a ravening frenzy by cake-smell she goes home and has for dinner four kinds of cake, a Big Mac, a Big and Tasty, and fries. (You don't want to be around when I raven. It's downright frightening). Not suprisingly, she does not rise from her cake and burger grease stupor to work out.

Friday: Cyndi has a lunch meeting she must take notes for, and cannot go to the gym, again. Having ordered lunch and delicious desserts for the group, she silently prays that someone, anyone will eat the giant strawberry shortcake. Respite does not come and the shortcake is left uneaten. Feeling sorry for the lonely little shortcake, Cyndi devours half and in an amazing show of restraint, brings the other half home for Andy. Later that evening, figuring the week is screwed Cyndi and Andy eat Panda Express for dinner. And left over cake.

Saturday: 30 minute workout, Chinese leftovers for breakfast, Bajio for dinner, nuff said.

Sunday: Bajio leftovers for breakfast, lunch/dinnery thing at Chili's with Scotty and his beautiful new bride, Marcie.

Talk about falling off the wagon! Sheesh. Sadly, and not surprisingly I did not lose any weight last week. In my humble opinion this would be the hardest thing about changing one's diet to lose weight. Sometimes you just feel like eating naughty food. And when you give in, you feel all guilty and wretched and bloaty. It makes it all the more difficult to haul my cake-laden bloaty self back onto the wagon. But that's what I gotta do people.

And so a new week begins, and dutifully I shall do my best to be on the wagon rather than chasing along behind it panting and stuffing my mouth with cake.

Off to the gym! Grunt!


Dude! My Little Pony's Guide to Being Hard Core at the Gym

Tuesday, February 5, 2008

The last time I got all crazy and lost a bunch of weight, I did it all in my house. Literally. All I did was Power 90, which never required me to work out in public. I remember now why I liked that so much. The part I really don't dig about working out in public is not other people seeing me, but me seeing other people. I know that sounds a little snobby, and maybe it is. But y'all didn't see what I saw yesterday at the campus gym. All I can say is, w.o.w.

I had meetings back to back yesterday which forced me to go to the gym at noon, which is of course the busiest time. On Friday I had the weight machine section all to my lil ole self. Yesterday it was overrun by sweaty grunting dudes. I say dudes because that is what every single one called eachother. Dude! (grunt)Awesome squat thrust! Dude (grunt) look at your tri's! Dude! Come one dude (grunt)! You can (grunt) do it dude! Dude! Yeah dude! Bring it (grunt)!

But there was one dude that put all the other dudes to utter shame. He was doing an exercise that I have never before seen, and which caused me a burp of laughter that hopefully the dudes might have mistaken for a grunt. (They're big into the grunting, those dudes.) He was balancing on one of these.

While he balanced, he was doing rowing pulls. All the other dudes were in awe. Dude! Do you see that dude! He's like crazy, dude! Look at that dude on that thing! Dude, you're hard core dude! Since when did incorporating a 1980's childs toy into a work out make one hard core?
Dude! I wanna be hard core. I am sooo bringing my My Little Pony to the gym today. Maybe I could work it into some sweet leg presses. I could sit it on top of the weights so that the pony would go up and down with each press. Surely that would impress the dudes. Especially if I worked in a couple good grunts.

Dude! Look at this chick dude! She's like got a pony on her weights dude! Whoa dude! She's psycho hard core. Yeah, I'd rock.

Poker Tournaments for the Pokerly Challenged

Sunday, February 3, 2008

This weekend found us driving down to Andy's brother's house for a visit with the boys. (Actually the boys were with us, and we drove down to visit Andy's brother and family. Fear my sentence construction. Fear it!) As is tradition whenever the Olsen family gets together, we played a game of poker. I have long suspected that I am not a great poker player, but after this weekend, I feel fairly certain that I may in fact be the worst poker player in the world. I went out the first time before Matty had even depleted half of his chips. After being bought back in, I found myself out again after five minutes.

I wonder if they have poker tournaments for pokerly challenged individuals like myself. I can see it now. After rigorous skill level testing, they place name cards out at the tables, aligning players of equal skill level. I search among the tables until I find my name.

Slyly I peek at the other name cards at my table. They read "Spike," "Charles," and "Crocus." Crocus, I muse to myself, that's an odd name. One by one the players arrive, while my table remains empty. And then an usher comes by and places at the table a dog, a three year old, and a potted plant. Spike pants. Charles drools. Crocus remains stonily silent. My heart lifts. I may have a chance!

Four and a half minutes later I walk away from the table chipless, deeply admiring the potted plant's poker face. I didn't even see that bluff coming.

I guess you can't be good at everything. Someone as gifted as I am shouldn't be envious of others' poker skills. I mean, I'm really excellent at popping my knuckles. And I can put away a whole bag of chips in a single sitting. Those count as talents, right? Right?


Congrats Cotty and Marcie!

Friday, February 1, 2008

Well, I am officially old now. My baby brother is getting married today to a cutie pie named Marcie. Scotty, the little brother whose nappies I used to change on occasion. Scotty, who I can remember dragging his nuggy bear around the house. Scotty who I recall toddling around with a green binky clasped between his lips and his hair an explosion of crib-mussed curls.
Of course there are plently of other things that make me feel old. More and more each day I lose touch with what is young and hip and happening and such. Of course the fact of that I used the word "hip" puts me closely in the line with the "break a hip" crowd. In any case, enough wallerin'.
So updates. I know I haven't done this in a while, but I assure you I did not fall off the wagon. I've still been working out regularly. In fact, my work has a gym on the campus and I signed up for a membership so I could work out at lunch time. Me! I did this! (I know, I nearly fainted in shock as well. Or it could have been from the hunger.)
This gym membership has raised another issue though. Communal nudity. As in, "locker room" nudity. Yes, I realize that this is a private venue and all. Somehow I've just never gotten over the shock of having a buck nekkid stranger smile at me and say hello. Maybe I really am a prude. Anhoo, I'll save that topic for another post.